PGSQL Phriday #015: Primary keys: UUID, CUID, or TSID?

Β· 761 words Β· 4 minute read

This month’s PGSQLPhriday event is about UUId thanks to my post calling for a fight debate on the topic.

I will answer a question a friend developer asked me: “What is the best when we need a primary key? UUID, CUID, or TSID?”

TL;DR: please don’t πŸ”—

The answer is: “It depends!” Yes, it’s a running joke amongst consultants: you can always answer all customers’ questions with an “it depends”. The reason for that is simple: if the answer was obvious, you wouldn’t need the consultant!

Definitions πŸ”—

First, let’s make sure we understand the different notions here:

UUID: According to Wikipedia, " A universally unique identifier (UUID) is a 128-bit label used for information in computer systems. The term globally unique identifier (GUID) is also used. When generated according to the standard methods, UUIDs are, for practical purposes, unique. Their uniqueness does not depend on a central registration authority or coordination between the parties generating them, unlike most other numbering schemes. While the probability that a UUID will be duplicated is not zero, it is generally considered close enough to zero to be negligible."

CUID: According to the cuid2 project (the cuid project is deprecated), “Modern web applications have different requirements than applications written in the early days of GUID (globally unique identifiers) and UUIDs (universally unique identifiers). In particular, Cuid2 aims to provide stronger uniqueness guarantees that any existing GUID or UUID implementation and protects against leaking any information about the data being referenced, or the system that generated the id.”

TSID: According to Vlad Mihalcea, “If you plan to store UUID values in a Primary Key column, then you are better off using a TSID (time-sorted unique identifier).”

My Postgres expert opinion πŸ”—

I’m a Postgres expert. So, my opinion is only worth what Postgres has to offer. Postgres does not offer natively CUID or TSID but does offer UUID. I’m reluctant to let an application create primary keys because it’s not how it should work. The database is in charge of the primary key, it should be the one generating them.

My opinion on primary keys is very simple: if you care about performance, don’t mess around, model your data, use a “generated always as identity column”, and add a unique constraint on your natural primary key. Don’t play with other pieces of stuff that might blow up in your face if you don’t understand in-depth the implications. Uniqueness (including uniqueness for primary keys) in Postgres is enforced with B-tree indexes. Those indexes are very interesting when the data indexed are sequential. With UUID, CUID you will lose that. You can see in this article from my colleague Tomas how the WAL generated is way higher for UUID than sequenced IDs. Of course, should your workload consist of random updates instead of sequential inserts, then, you won’t have the WAL advantage of using a sequenced ID. Still, a sequenced ID is shorter and lighter to use.

UUID use cases πŸ”—

[calculated results, not part of this page]
<<<
**Geometry and vibrations (calculated, isolated molecules, Å, at the energy minimum)**

**NC(=O)c1cocc1Cl, C5H4ClNO2**

Frequencies (harmonic, cm-1): 51, 179, 180, 220, 260, 279, 386, 475, 558, 562, 613, 635, 674, 753, 784, 857, 885, 1061, 1081, 1104, 1198, 1234, 1252, 1378, 1412, 1559, 1617, 1637, 1751, 3298, 3302, 3599, 3740
Zero-point energy: 231 kJ/mol
Entropy at 298.15 K (vibrations below 60 cm^-1 counted as 60): 375.4 J/(mol K)
Rotational constants (GHz): 1.797, 1.394, 0.785

13
NC(=O)c1cocc1Cl C5H4ClNO2
N -0.6305 1.0840 1.8887
H -0.5367 1.5089 2.7925
H 2.3747 -0.8301 -0.3511
C -0.3450 -0.8792 -1.9963
O 0.9727 -1.1717 -1.8433
C 0.3149 -0.0855 0.0004
O 1.5554 0.5128 1.9052
Cl -2.4056 0.3330 -0.6988
H -1.5122 1.1018 1.4121
C 1.3508 -0.6880 -0.6413
H -0.8181 -1.1937 -2.9065
C -0.7956 -0.2188 -0.9038
C 0.4753 0.5265 1.3422

**NCc1cocc1C(=O)O, C6H7NO3**

Frequencies (harmonic, cm-1): 84, 120, 194, 200, 245, 297, 358, 416, 474, 521, 610, 622, 720, 757, 763, 799, 859, 880, 897, 1000, 1016, 1045, 1086, 1130, 1181, 1189, 1242, 1270, 1307, 1342, 1416, 1432, 1474, 1517, 1584, 1641, 1655, 1803, 3031, 3081, 3239, 3279, 3296, 3504, 3592
Zero-point energy: 348 kJ/mol
Entropy at 298.15 K (vibrations below 60 cm^-1 counted as 60): 380.9 J/(mol K)
Rotational constants (GHz): 1.636, 1.462, 0.805

17
NCc1cocc1C(=O)O C6H7NO3
C -0.1310 0.2072 2.0627
H -0.1690 -2.0350 -0.5390
H 0.2860 -1.2924 -2.0692
N 1.6977 -1.1392 -0.4556
O 0.8612 -0.6820 2.1116
C 0.3269 -1.1719 -0.9844
C -0.5860 0.6396 0.7156
C -1.0409 0.9128 -1.4492
H 2.2217 -0.3897 -0.8889
O -1.6242 1.9400 -0.7751
C -0.3916 0.0782 -0.6020
H 1.2535 -0.8440 1.2181
H -1.1848 0.9028 -2.5142
C -1.3404 1.7545 0.5320
O -0.6355 0.6459 3.0651
H 2.1818 -2.0045 -0.6539
H -1.7253 2.4778 1.2264

**NCc1cocc1C(F)(F)F, C6H6F3NO**

Frequencies (harmonic, cm-1): 33, 93, 133, 147, 164, 245, 309, 343, 386, 442, 461, 564, 585, 619, 675, 723, 752, 802, 840, 880, 897, 915, 1066, 1082, 1106, 1144, 1169, 1182, 1222, 1262, 1266, 1363, 1383, 1399, 1444, 1499, 1596, 1656, 1672, 3061, 3107, 3281, 3295, 3508, 3593
Zero-point energy: 319 kJ/mol
Entropy at 298.15 K (vibrations below 60 cm^-1 counted as 60): 410.4 J/(mol K)
Rotational constants (GHz): 1.394, 1.069, 0.708

17
NCc1cocc1C(F)(F)F C6H6F3NO
H 0.9404 -2.3800 -0.1814
F -0.5033 1.4164 -1.8396
H -0.2702 -1.6987 -1.2427
H -1.1936 2.0743 2.0105
H 1.1575 -1.2597 2.3274
C -0.6945 1.2097 1.6153
C -1.3460 1.1754 -0.8201
C 0.5956 -1.4490 -0.6303
N 1.6459 -0.9551 -1.5184
O 0.0299 0.4721 2.4824
C 0.5529 -0.5670 1.7709
C -0.6394 0.6649 0.3763
H 1.3290 -0.1254 -2.0018
H 2.4522 -0.6794 -0.9731
F -2.2489 0.2986 -1.2805
F -1.9915 2.3158 -0.5630
C 0.1839 -0.5127 0.4680

**NCc1cocc1C=O, C6H7NO2**

Frequencies (harmonic, cm-1): 106, 120, 168, 183, 281, 303, 360, 411, 494, 614, 642, 713, 762, 797, 834, 881, 899, 923, 1015, 1074, 1114, 1156, 1197, 1219, 1258, 1309, 1376, 1397, 1417, 1447, 1491, 1580, 1631, 1665, 1740, 2946, 3054, 3103, 3273, 3283, 3499, 3587
Zero-point energy: 331 kJ/mol
Entropy at 298.15 K (vibrations below 60 cm^-1 counted as 60): 371.3 J/(mol K)
Rotational constants (GHz): 2.362, 1.588, 1.006

16
NCc1cocc1C=O C6H7NO2
O -2.3222 0.7691 -0.4296
C -1.6082 1.1786 0.4636
H 2.7520 -0.5501 0.2268
C 1.8180 -0.0673 0.4485
C 0.6152 -0.0597 -0.1708
H 1.1247 -1.2750 -1.8263
C 0.5713 1.2282 1.6711
C -0.2147 0.7998 0.6428
H -1.6703 -1.3548 -0.9973
C 0.2319 -0.8010 -1.4172
H -0.5615 -2.4399 -0.4947
H -0.1226 -0.0911 -2.1634
O 1.8090 0.7143 1.5755
H 0.3833 1.8762 2.5087
>>>

Let’s look at the reasons why you might want to use a UUID, CUID, or TSID in the first place:

  1. you want to generate the IDs in the application and avoid having a central system. With Postgres, this is a moot point. Postgres is a central system and you can’t avoid it.
  2. the value is random and can be safely used in a UI without having the user guessing other IDs and accessing values they shouldn’t access. Well, secure your access! When a user guesses an identifier and accesses data they shouldn’t, the problem is not that the identifier can be guessed! The problem is the application does not check what the user is allowed to do!
  3. I couldn’t find another reason, please enlighten me if you have another one. I would be really happy to be proven wrong.

To conclude πŸ”—

So, in my opinion, there is no valid reason to use UUID, CUID, or TSID with Postgres. As for the “what about when we want to scale horizontally?” question, as Postgres does not scale natively horizontally (unless you want to create the whole system yourself with Foreign Data Wrappers and partitioned tables), my experience is that for more than 90% of the use cases I’ve seen, you don’t need to scale Postgres, because it’s that good that it should perform correctly without scaling, should you take care of it correctly.

Everyone knows the first rule of optimization is “If you’re not an expert, don’t” (and the second one is “If you’re an expert, don’t yet”). I’d say the rule 0 for optimization on an RDBMS is “model your data carefully”.